The Ugly Side of Perfectionism

Ashley Renee
4 min readJan 20, 2021


3 ways to manage perfectionistic tendencies that are disrupting your life

Ahmad Gunnaivi via Unsplash

Are you plagued by a desire to be perfect?

Is nothing you do ever good enough? Do you nitpick at every project you finish, convincing yourself that you could’ve done better? Do you procrastinate and avoid new challenges due to fear of failure?

Odds are, you’re a perfectionist.

Perfectionism can be defined as “a broad personality style characterized by a person’s concern with striving for flawlessness and perfection and is accompanied by critical self-evaluations and concerns regarding others’ evaluations.”

No, it’s not a diagnosis, although it may sound and feel like one.

Because while there are perks to being a perfectionist, there are so many consequences that negatively affect several aspects of life including family, friend circles, work life and most importantly, your relationship with yourself.

Here is how perfectionism often shows up:

4 Dangers of Perfectionism

  1. Constant procrastination and counterproductivity
  2. Constant comparison
  3. Avoiding challenges/missing out on new opportunities
  4. Lack of creativity

Not to mention, it can lead to feelings of anxiety, depression and low-self esteem.

“At its root, perfectionism isn’t really about a deep love of being meticulous. It’s about fear. Fear of making a mistake. Fear of disappointing others. Fear of failure. Fear of success.” — Michael Law

Research states that perfectionism is often a learned behavior, which is good news. This means that it can be unlearned.

It is normal and healthy to work hard and do your best to achieve a goal.

However, it is not healthy when you’ve reached your desired goal and still believe it is not enough. This is the ugly side of perfectionism.

At the core of perfectionism is a deeply-held belief that your value is based on what you achieve or what you do for other people.

Research professor Brené Brown defines perfectionism as aself-destructive and addictive belief system that fuels this primary thought: If I look perfect and do everything perfectly, I can avoid or minimize the painful feelings of blame, judgement, and shame.”

She makes a clear distinction that perfectionism has everything to do with perception and defensive mode, and nothing to do with healthy motivation and achievement.

What is the Root of Perfectionism?

So, how did you learn such a belief?

Like with any issue, getting to the root of the problem is where you can find clarity. From there, you can make any necessary changes.

While research has not indicated concrete causes of perfectionism, here are 5 possible root causes:

5 Common Causes of Perfectionism

  1. Insecure attachment style from childhood: Attachment Theory suggests that how our parents/guardians related to us in our childhood influences how we relate with others in our adulthood. Insecure attachment style is indicative of childhood needs not being met or being ignored. A 2012 study found that social disconnection is correlated with perfectionist tendencies and fearful attachment or insecure attachment are associated with non-disclosure of imperfection.
  2. Perfectionist parents/guardians: Many of our learned behaviors are passed down from our parents or guardians. If you had parents that were perfectionists, there is a chance they passed this down to you.
  3. Academic settings and competition: The education system in the US is known for its sometimes unhealthy competitive nature, and this continues to take a toll on the mental health of adults and youth. A 2017 study found that self-imposed perfectionism among college students increased by 10 percent between 1989 and 2016; socially prescribed perfectionism or the perception of high expectations from others, increased by 33 percent.
  4. School or workplace bullying: Constant criticisms or disapproval in the school environment or workplace can trigger perfectionist tendencies.
  5. Mental health issues including anxiety or obsessive compulsive disorder (OCD): There is a correlation between the two, but perfectionists do not always have these kinds of disorders.

These are general causes of perfectionism and they can manifest in different ways.

If you relate to any of these, try to figure out how these experiences could have informed your perfectionist tendencies.

Now that we know possible root causes, here are 3 ways that reputable organizations, researchers and mental health professionals suggest to manage them.

3 Ways to Manage Perfectionism

  1. Seek a therapist to help you get to the root of your perfectionistic behavior
  2. Contact a life coach to help you set and maintain reasonable goals and hold you accountable
  3. Avoid perfectionistic tendencies by identifying your triggers, adjusting your standards and creating checklists to complete daily tasks

If you’re plagued by perfectionism, you’re not alone. Many struggle with this issue and are looking for a solution.

If your perfectionist tendencies become too debilitating and are affecting your work life, relationships and personal wellbeing, seek help from a mental health professional or coach.



Ashley Renee

Creative writer | Lover of words, wellness and the arts

Which lines below have "last" in them? List them unchanged.

Conformers of N#CCC(=S)OCO (calculated, isolated molecules, atoms numbered as in the SMILES, hydrogens last, ±0.4 kJ/mol)

conformer,shape,energy above the lowest (kJ/mol)
1,C2-C3-C4-S5 130°; C3-C4-O6-C7 178°; C4-O6-C7-O8 72°; O6-C7-O8-H13 -78°,0.0
2,C2-C3-C4-S5 131°; C3-C4-O6-C7 -177°; C4-O6-C7-O8 -71°; O6-C7-O8-H13 78°,2.5
3,C2-C3-C4-S5 127°; C3-C4-O6-C7 178°; C4-O6-C7-O8 179°; O6-C7-O8-H13 71°,11.1
4,C2-C3-C4-S5 128°; C3-C4-O6-C7 175°; C4-O6-C7-O8 -78°; O6-C7-O8-H13 -69°,12.9
5,C2-C3-C4-S5 133°; C3-C4-O6-C7 -177°; C4-O6-C7-O8 82°; O6-C7-O8-H13 73°,13.9

13
N#CCC(=S)OCO conformer 1, 0.0 kJ/mol
N -2.88 -1.81 0.06
C -1.85 -1.62 -0.43
C -0.54 -1.40 -1.04
C 0.33 -0.49 -0.19
S 1.86 -0.87 0.22
O -0.32 0.62 0.10
C 0.35 1.59 0.94
O 1.36 2.24 0.28
H -0.03 -2.35 -1.18
H -0.68 -0.92 -2.01
H 0.70 1.06 1.82
H -0.42 2.31 1.17
H 2.12 1.64 0.25

13
N#CCC(=S)OCO conformer 2, 2.5 kJ/mol
N -1.16 -3.07 0.55
C -1.35 -1.93 0.63
C -1.61 -0.50 0.73
C -0.57 0.33 -0.00
S -0.97 1.53 -1.04
O 0.64 -0.04 0.36
C 1.77 0.70 -0.19
O 1.95 0.45 -1.52
H -2.59 -0.27 0.32
H -1.59 -0.21 1.78
H 2.62 0.31 0.36
H 1.58 1.75 0.03
H 1.29 0.95 -2.01

13
N#CCC(=S)OCO conformer 3, 11.1 kJ/mol
N -2.84 -1.43 0.34
C -2.23 -0.73 -0.33
C -1.44 0.15 -1.20
C 0.04 0.07 -0.88
S 1.18 -0.23 -2.00
O 0.23 0.31 0.40
C 1.59 0.23 0.91
O 1.55 0.53 2.24
H -1.77 1.18 -1.05
H -1.60 -0.12 -2.24
H 2.19 0.98 0.40
H 1.96 -0.77 0.69
H 1.14 -0.19 2.72

13
N#CCC(=S)OCO conformer 4, 12.9 kJ/mol
N 2.11 -0.52 2.28
C 1.15 -0.94 1.78
C -0.05 -1.47 1.15
C -0.36 -0.76 -0.16
S -0.60 -1.54 -1.56
O -0.41 0.55 0.06
C -0.58 1.44 -1.06
O 0.61 1.61 -1.74
H -0.90 -1.32 1.82
H 0.07 -2.53 0.96
H -0.95 2.35 -0.60
H -1.30 1.01 -1.75
H 1.21 2.11 -1.19

Conformers of N#CCC(=S)OCO (calculated, isolated molecules, atoms numbered as in the SMILES, hydrogens last, ±0.4 kJ/mol)